**Given**
~~~
Crystal structures (calculated, machine-learned potential, ±3 kJ/mol per atom)

NaZrNbSi2SO12
Space group Cc (No. 9), 72 atoms in the conventional cell
Cell: a = 15.350 Å, b = 8.816 Å, c = 9.069 Å, β = 124.66 °
Na ×4 at 0.2566 0.2252 0.4994
Zr ×4 at 0.1056 0.2364 0.0729
Nb ×4 at 0.3877 0.2498 0.9303
Si ×4 at 0.4949 0.4568 0.7522
Si ×4 at 0.3575 0.8968 0.7524
S ×4 at 0.1444 0.3876 0.7471
O ×4 at 0.5687 0.5542 0.9301
O ×4 at 0.4709 0.8452 0.9168
O ×4 at 0.6550 0.8494 0.9116
O ×4 at 0.9306 0.9249 0.0798
O ×4 at 0.0441 0.6668 0.0866
O ×4 at 0.8509 0.6401 0.0663
O ×4 at 0.0726 0.1568 0.2405
O ×4 at 0.1567 0.4499 0.2402
O ×4 at 0.2642 0.1868 0.2494
O ×4 at 0.4094 0.3590 0.7645
O ×4 at 0.3505 0.0810 0.7663
O ×4 at 0.2295 0.3101 0.7436
Volume 252.4 Å³ per formula unit, formation energy -4760 kJ/mol

Na4Zr2Nb2Si5SO24
Space group P1 (No. 1), 114 atoms in the conventional cell
Cell: a = 8.906 Å, b = 8.920 Å, c = 22.350 Å, α = 89.20 °, β = 89.36 °, γ = 60.06 °
Na: neighbours 5 to 8 O at 2.29–3.01 Å
Zr: neighbours 6 O at 1.96–2.31 Å
Nb: neighbours 6 O at 1.86–2.24 Å
Si: neighbours 4 O at 1.58–1.67 Å
S: neighbours 4 O at 1.45–1.48 Å
O: neighbours 0 to 1 Si at 1.58–1.67 Å, 0 to 1 Zr at 1.96–2.31 Å, 0 to 3 Na at 2.29–3.01 Å, 0 to 1 Nb at 1.86–2.24 Å, 0 to 1 S at 1.45–1.48 Å
Volume 512.8 Å³ per formula unit, formation energy -10580 kJ/mol

Na2Zr4Nb4Si7S5O48
Space group P1 (No. 1), 210 atoms in the conventional cell
Cell: a = 8.805 Å, b = 15.287 Å, c = 22.640 Å, α = 91.10 °, β = 90.01 °, γ = 90.00 °
Na: neighbours 5 to 6 O at 2.29–3.03 Å
Zr: neighbours 6 O at 1.92–2.28 Å
Nb: neighbours 6 O at 1.81–2.31 Å
Si: neighbours 4 O at 1.57–1.69 Å
S: neighbours 4 O at 1.44–1.50 Å
O: neighbours 0 to 1 Si at 1.57–1.69 Å, 0 to 1 Zr at 1.92–2.28 Å, 0 to 2 Na at 2.29–3.03 Å, 0 to 1 Nb at 1.81–2.31 Å, 0 to 1 S at 1.44–1.50 Å
Volume 1015.5 Å³ per formula unit, formation energy -18000 kJ/mol

Na3Zn5NbS9O36
Space group P3c1 (No. 158), 108 atoms in the conventional cell
Cell: a = 8.553 Å, c = 21.873 Å
Na ×2 at 0.0000 0.0000 0.5001
Na ×2 at 0.6667 0.3333 0.8311
Na ×2 at 0.3333 0.6667 0.1621
Nb ×2 at 0.3333 0.6667 0.3143
Zn ×2 at 0.0000 0.0000 0.3516
Zn ×2 at 0.0000 0.0000 0.6418
Zn ×2 at 0.6667 0.3333 0.6771
Zn ×2 at 0.6667 0.3333 0.9856
Zn ×2 at 0.3333 0.6667 0.0265
S ×6 at 0.2968 0.0064 0.2510
S ×6 at 0.9643 0.3290 0.5816
S ×6 at 0.6298 0.6663 0.9198
O ×6 at 0.2172 0.0214 0.3078
O ×6 at 0.7870 0.9728 0.6978
O ×6 at 0.8560 0.3028 0.6362
O ×6 at 0.4446 0.3079 0.0251
O ×6 at 0.5369 0.6765 0.9728
O ×6 at 0.1455 0.6664 0.3629
O ×6 at 0.0185 0.8255 0.4148
O ×6 at 0.0221 0.1933 0.5808
O ×6 at 0.6765 0.1563 0.7460
O ×6 at 0.6337 0.4994 0.9144
O ×6 at 0.3860 0.5109 0.0849
O ×6 at 0.3165 0.8371 0.2573
Volume 692.9 Å³ per formula unit, formation energy -9412 kJ/mol
Same arrangement of atoms: Na3Ca5TaS9O36

NaSrNbSbO6
Space group F-43m (No. 216), 40 atoms in the conventional cell
Cell: a = 8.099 Å
Na ×4 at 0.2500 0.7500 0.7500
Sr ×4 at 0.2500 0.2500 0.7500
Nb ×4 at 0.5000 0.0000 0.0000
Sb ×4 at 0.5000 0.0000 0.5000
O ×24 at 0.2434 0.0000 0.5000
Volume 132.8 Å³ per formula unit, formation energy -2288 kJ/mol
Same arrangement of atoms: BaInHfTiO6, CaTbEuNbO6, EuHfZrSnO6, SrCaSmMnO6

Na14Sc3Nb5Si12O48
Space group P1 (No. 1), 246 atoms in the conventional cell
Cell: a = 9.010 Å, b = 15.612 Å, c = 21.784 Å, α = 90.33 °, β = 90.08 °, γ = 90.00 °
Na: neighbours 6 to 8 O at 2.31–3.05 Å
Sc: neighbours 6 O at 2.00–2.20 Å
Nb: neighbours 6 O at 1.89–2.07 Å
Si: neighbours 4 O at 1.57–1.69 Å
~~~

**Exercise**
How many lines before this contain "atoms"?

**Solution**
8